By David Wise
I have spent my last few Sunday morning messages considering different prayers and aspects of prayer. One theme that has really stood out to me throughout those studies and messages is this: one of the chief purposes (if not the main purpose) of prayer is to more fully conform ourselves to submission to the will of God in our lives.
People often say “what is the purpose of prayer?” Can my prayers really change anything? The short and long answer is a resounding “Yes!” We are petitioning the God with all power in heaven and earth, with no limitations on his ability, to intercede on our behalf. Oftentimes, God might see fit to powerfully display his ability and answer our petition in a mighty way. However, sometimes (in my experience maybe even the majority of the time), God might seem to be silent and not actively intercede in the way we want as we pray unto him.
This leads to an important question: what is our purpose in prayer? Do we view God like an all-powerful clean-up man? I mess things up, and then I pray and want my sovereign God to come and clean up my mess. Then for some reason we are disappointed when God does not seem to answer that prayer and he forces me to actually lie in the bed I have made for myself and reap the just consequences of my actions. That is a negative example, but let’s think about a more positive example. When I pray for a loved one to be healed of a dreaded disease, do I view God the same way? Maybe I’m just petitioning God to fix the situation because I know he’s the only one that truly can heal them (which many times is true). Do I just view God as my last alternative, who I pray to only once I have exhausted all other options and then I just want to use my all-powerful dynamite stick to get my intended outcome that I couldn’t accomplish on my own?
If that is the case, that I simply use God to get done the things I have finally resolved in myself that I cannot do, then how do you respond when God’s answer to your petition is “No”? I believe God answers every prayer we pray in one of three ways: yes, no, or not now. If we just view God as our last call effort to fix every situation, what do we do when the answers are “No” or “Not Now”? That’s why so many people reach a state of distrust in the power of God or question God’s care for them when they don’t get their intended outcome. They view the Lord as their own personal lottery ticket to give them whatever they want at the drop of a hat, and if he doesn’t give them that, then either he’s not really God or he doesn’t really love me.
[a data listing, not part of this page]
=====
## Computed heats of reaction (gas phase, 298.15 K, ±0.8 kcal/mol)

{"reaction": "CC(=O)ON1CCC(C(=O)O)CC1=O + C → CC + O=CON1CCC(C(=O)O)CC1=O", "type": "exchange of groups with methane", "delta_h_kcal_per_mol": 12.3, "gibbs_energy_of_reaction_kcal_per_mol": 11.3}
{"reaction": "CC(=O)ON1CCC(C(C)(C)C)CC1=O + ClCl → CC(=O)ON1CCC(C(C)(C)CCl)CC1=O + Cl", "type": "chlorination of a saturated carbon", "delta_h_kcal_per_mol": -28.6, "gibbs_energy_of_reaction_kcal_per_mol": -27.8}
{"reaction": "CC(=O)ON1CCC(C(C)=O)CC1=O + [H][H] → CC(=O)ON1CCC(C(C)O)CC1=O", "type": "hydrogenation of the C=O bond", "delta_h_kcal_per_mol": -14.1, "gibbs_energy_of_reaction_kcal_per_mol": -4.6}
{"reaction": "CC(=O)ON1CCC(C(C)C)CC1=O + ClCl → CC(C)C1CCN(OC(=O)CCl)C(=O)C1 + Cl", "type": "chlorination of a saturated carbon", "delta_h_kcal_per_mol": -21.9, "gibbs_energy_of_reaction_kcal_per_mol": -20.9}
{"reaction": "CC(=O)ON1CCC(C(N)=O)CC1=O + C → CC(=O)ON1CCC(C)CC1=O + NC=O", "type": "exchange of groups with methane", "delta_h_kcal_per_mol": 7.3, "gibbs_energy_of_reaction_kcal_per_mol": 5.1}
{"reaction": "CC(=O)ON1CCC(C2CC2)CC1=O + ClCl → CC(=O)ON1CC(Cl)C(C2CC2)CC1=O + Cl", "type": "chlorination of a saturated carbon", "delta_h_kcal_per_mol": -29.6, "gibbs_energy_of_reaction_kcal_per_mol": -28.8}
{"reaction": "CC(=O)ON1CCC(CO)CC1=O + ClCl → CC(=O)ON1CCC(Cl)(CO)CC1=O + Cl", "type": "chlorination of a saturated carbon", "delta_h_kcal_per_mol": -33.3, "gibbs_energy_of_reaction_kcal_per_mol": -32.2}
{"reaction": "CC(=O)ON1CCC(Cc2ccccc2)CC1=O + ClCl → CC(=O)ON1CCC(Cc2ccc(Cl)cc2)CC1=O + Cl", "type": "chlorination of the aromatic ring", "delta_h_kcal_per_mol": -29.4, "gibbs_energy_of_reaction_kcal_per_mol": -28.6}
{"reaction": "CC(=O)ON1CCC(F)CC1=O + ClCl → CC(=O)ON1CC(Cl)C(F)CC1=O + Cl", "type": "chlorination of a saturated carbon", "delta_h_kcal_per_mol": -27.9, "gibbs_energy_of_reaction_kcal_per_mol": -27.3}
{"reaction": "CC(=O)ON1CCC(O)CC1=O + C → CC + O=CON1CCC(O)CC1=O", "type": "exchange of groups with methane", "delta_h_kcal_per_mol": 11.2, "gibbs_energy_of_reaction_kcal_per_mol": 10.5}
{"reaction": "CC(=O)ON1CCC(S(C)(=O)=O)CC1=O + ClCl → CC(=O)ON1C(=O)CC(S(C)(=O)=O)CC1Cl + Cl", "type": "chlorination of a saturated carbon", "delta_h_kcal_per_mol": -29.4, "gibbs_energy_of_reaction_kcal_per_mol": -29.2}
{"reaction": "CC(=O)ON1CCC(S)CC1=O + C → CC + O=CON1CCC(S)CC1=O", "type": "exchange of groups with methane", "delta_h_kcal_per_mol": 12.4, "gibbs_energy_of_reaction_kcal_per_mol": 11.6}
=====
This goes back to our prior question: what is our real purpose in prayer? Let’s be honest with ourselves here. Do I just view God as an all-powerful deity who is at my beck and call to give me whatever I desire (even if that is a good and honorable thing that I am praying for)? Or do I pray to beseech the unmerited favor of a sovereign God with a humble submission to God’s will, even if the outcome of my prayers is not what I originally wanted.
I saw a quote recently that really cuts to the heart of the matter: “Prayer is not an exercise to get man’s will done in heaven; prayer is the way for God’s will to be done on the earth.” The purpose of prayer is not to conform God to our standards and to obligate him to do our will and what we want; prayer is to conform us to God’s will and God’s standards, to understand and accept that God’s will is best for us, even if it’s contradictory to what we have asked for.
Next comes numbers from a calculation. The article continues afterwards.
~~~
# Computed conformers (gas phase, atoms numbered as in the SMILES, hydrogens last, ±0.4 kJ/mol)

## O=CCC(=O)OC(=O)Cc1ccco1

conformer	shape	energy above the lowest (kJ/mol)
1	O1-C2-C3-C4 138°; C2-C3-C4-O5 54°; C3-C4-O6-C7 163°; C4-O6-C7-O8 129°; O6-C7-C9-C10 -45°	0.00
2	O1-C2-C3-C4 130°; C2-C3-C4-O5 0°; C3-C4-O6-C7 161°; C4-O6-C7-O8 134°; O6-C7-C9-C10 -32°	1.97
3	O1-C2-C3-C4 9°; C2-C3-C4-O5 127°; C3-C4-O6-C7 -23°; C4-O6-C7-O8 -25°; O6-C7-C9-C10 169°	3.76
4	O1-C2-C3-C4 142°; C2-C3-C4-O5 149°; C3-C4-O6-C7 172°; C4-O6-C7-O8 126°; O6-C7-C9-C10 -44°	9.49
5	O1-C2-C3-C4 -138°; C2-C3-C4-O5 -30°; C3-C4-O6-C7 46°; C4-O6-C7-O8 17°; O6-C7-C9-C10 84°	10.83

## CCCCC(C)C

conformer	shape	energy above the lowest (kJ/mol)
1	C1-C2-C3-C4 180°; C2-C3-C4-C5 -175°; C3-C4-C5-C6 174°	0.00
2	C1-C2-C3-C4 -175°; C2-C3-C4-C5 -59°; C3-C4-C5-C6 179°	1.36
3	C1-C2-C3-C4 64°; C2-C3-C4-C5 172°; C3-C4-C5-C6 62°	2.26
4	C1-C2-C3-C4 -59°; C2-C3-C4-C5 -57°; C3-C4-C5-C6 179°	2.60
5	C1-C2-C3-C4 180°; C2-C3-C4-C5 180°; C3-C4-C5-C6 -63°	3.30

## C=C(C)/C=C/[C@@H]1C[C@H]1CCO

conformer	shape	energy above the lowest (kJ/mol)
1	C1-C2-C4-C5 -180°; C4-C5-C6-C7 92°; C7-C8-C9-C10 -87°; C8-C9-C10-O11 64°; C9-C10-O11-H27 -53°	0.00
2	C1-C2-C4-C5 -180°; C4-C5-C6-C7 92°; C7-C8-C9-C10 154°; C8-C9-C10-O11 -177°; C9-C10-O11-H27 -60°	2.57
3	C1-C2-C4-C5 -179°; C4-C5-C6-C7 36°; C7-C8-C9-C10 154°; C8-C9-C10-O11 -180°; C9-C10-O11-H27 -179°	2.91
4	C1-C2-C4-C5 179°; C4-C5-C6-C7 -20°; C7-C8-C9-C10 159°; C8-C9-C10-O11 -61°; C9-C10-O11-H27 -63°	3.85
5	C1-C2-C4-C5 -179°; C4-C5-C6-C7 146°; C7-C8-C9-C10 147°; C8-C9-C10-O11 60°; C9-C10-O11-H27 -66°	7.28

## C=C(C)/C=C\[C@@H]1C[C@H]1CCO

conformer	shape	energy above the lowest (kJ/mol)
1	C1-C2-C4-C5 48°; C4-C5-C6-C7 -145°; C7-C8-C9-C10 156°; C8-C9-C10-O11 -63°; C9-C10-O11-H27 55°	0.00
2	C1-C2-C4-C5 -180°; C4-C5-C6-C7 -148°; C7-C8-C9-C10 153°; C8-C9-C10-O11 64°; C9-C10-O11-H27 -175°	2.96
3	C1-C2-C4-C5 -43°; C4-C5-C6-C7 -150°; C7-C8-C9-C10 161°; C8-C9-C10-O11 -66°; C9-C10-O11-H27 179°	3.81
4	C1-C2-C4-C5 180°; C4-C5-C6-C7 -146°; C7-C8-C9-C10 -84°; C8-C9-C10-O11 -64°; C9-C10-O11-H27 177°	3.82
5	C1-C2-C4-C5 179°; C4-C5-C6-C7 -147°; C7-C8-C9-C10 -84°; C8-C9-C10-O11 178°; C9-C10-O11-H27 180°	4.79

## C[S@@](=O)[C@@H](Br)Cc1ccc(N)cc1

conformer	shape	energy above the lowest (kJ/mol)
1	C1-S2-C4-Br5 72°; S2-C4-C6-C7 -59°; C4-C6-C7-C8 87°; C9-C10-N11-H22 -27°	0.00
2	C1-S2-C4-Br5 73°; S2-C4-C6-C7 -59°; C4-C6-C7-C8 -93°; C9-C10-N11-H22 -156°	0.08
3	C1-S2-C4-Br5 70°; S2-C4-C6-C7 171°; C4-C6-C7-C8 100°; C9-C10-N11-H22 -156°	1.05
4	C1-S2-C4-Br5 149°; S2-C4-C6-C7 75°; C4-C6-C7-C8 -105°; C9-C10-N11-H22 -26°	8.62

## C[S@@](=O)[C@H](Br)Cc1ccc(N)cc1

conformer	shape	energy above the lowest (kJ/mol)
1	C1-S2-C4-Br5 72°; S2-C4-C6-C7 -161°; C4-C6-C7-C8 -99°; C9-C10-N11-H22 156°	0.00
2	C1-S2-C4-Br5 71°; S2-C4-C6-C7 -159°; C4-C6-C7-C8 80°; C9-C10-N11-H22 27°	0.10
3	C1-S2-C4-Br5 -51°; S2-C4-C6-C7 -61°; C4-C6-C7-C8 98°; C9-C10-N11-H22 26°	1.80
4	C1-S2-C4-Br5 -55°; S2-C4-C6-C7 -171°; C4-C6-C7-C8 75°; C9-C10-N11-H22 -157°	5.88
5	C1-S2-C4-Br5 53°; S2-C4-C6-C7 65°; C4-C6-C7-C8 82°; C9-C10-N11-H22 156°	7.19

-----

**Enthalpies of isomers, computed (isolated molecules, 298.15 K)**

C6H11NOS (±0.8 kJ/mol):

isomer: enthalpy above the lowest of these (kJ/mol)
- N[C@H]1CO[C@H]2SCC[C@H]12: 55.9
- N[C@H]1CO[C@@H]2SCC[C@@H]12: 54.6
- N[C@H]1CO[C@H]2SCC[C@@H]12: 4.4
- N[C@H]1CO[C@@H]2SCC[C@H]12: 0.0

C6H12FP (±0.8 kJ/mol):

- C/C(=C\P(C)C)CF: 1.2
- C/C(=C/P(C)C)CF: 0.0

C10H16OSi (±2 kJ/mol):
~~~
Jesus emphasizes this purpose in prayer in his Model Prayer to his disciples in Matt. 6:9-13. The 3rd line in the Model Prayer (after glorifying God’s name and praying for the advancement of his kingdom) is “Thy will be done in earth, as it is in heaven.” (Matt. 6:10) God’s will is always done perfectly in heaven, but that’s not always the case on the earth. The angels in heaven don’t question or object to the will of God; they just obediently carry out God’s will immediately after they have received their marching orders. Our prayer should be for God’s will to be just as perfectly obeyed and submitted to here on earth as it is in heaven.
Jesus concludes that Model Prayer by denoting the proper closing to all of our prayers unto the Lord: “Amen.” (Matt. 6:13) When we say “Amen” to close a prayer, we are not just following a church or family tradition to say that, we are following the command of Jesus Christ. Let’s not miss the significance of what we are saying when we close our prayers by “Amen” though. Amen means “so let it be”. We should have already prayed for God’s will to be done on earth as it is in heaven. Then, as we close our petition unto God, our final thought is us letting go of the rope and telling the Lord, “so let it be” according to your will.
I was recently looking at the angel Gabriel’s announcement of Jesus’ birth to Mary in Luke 1:26-38. Mary is told that she, even as a virgin, will give birth to a son, which is naturally a very confounding statement to her seeing she was still a virgin. In spite of her initial doubt and hesitancy, Mary concludes that interaction with Gabriel by saying, “Behold the handmaid of the Lord; be it unto me according to thy word.” (Luke 1:38) No doubt, Mary still did not fully understand the full significance of what she was being told or how it was going to happen, but she did display total submission to the will of God. She gave us a great practical definition of what “Amen” should mean to us as we close our prayers: “be it unto me according to thy word.” Just like Mary, we might not understand the “what” of everything that is going on around us, and we certainly might not understand the “why” of many events, but in spite of that we should display that same submission to God’s will in our lives – “be it unto me according to thy word”.
Why then do we pray if it’s not guaranteed for the Lord to give us what we want? One of the important aspects of prayer is allowing the process of making our petitions made known unto God to slowly more conform us to God’s will. Just as the potter with each revolution of the clay more conforms the pot to his intended image; in like manner, with each prayer we are being more conformed as a vessel more fit for the Master’s use, working towards total submission to God’s will. Our purpose in prayer is to allow God as that potter to slowly mold us more accurately into his image – into servants that are fully submissive to the will of God, regardless of what route or outcome that might ultimately lead us to in our lives.
If you have a mind to listen to any of the sermon messages on prayer, you can find them by clicking the link here.